Sunday, April 17, 2011

Guardian Accused of Stealing from Father

A Chippewa Falls man is accused of stealing, from his father.

Investigators say Dale Schick Jr. withdrew more than $14,000 from accounts belonging to his dad, who lived in a nursing home. Schick was his court-appointed guardian. Court officials reminded him repeatedly that he could not take money out of the accounts, but say the withdrawals continued.

Investigators say there are more than 130 questionable withdrawals. Schick has since repaid some of the money, but is now charged with felony theft.

Full Article and Source:
Chippewa Falls Man Accused of Stealing from His Father


  1. Got him - but who's watching the non-family guardians?

  2. That's nothing compared to the millions the GREEDY GUARDIANS GRAB!

  3. The court officials reminded him REPEATEDLY that he couldn't take the money out of the accounts?

Pasted in at this point: a data listing
'''
**Bonds broken and formed, computed (gas phase, 298.15 K, bond dissociation enthalpies in kJ/mol, machine-learned potential, ±2 kJ/mol)**

O=C(O)c1cccc(Br)c1 + hydrogen chloride (Cl) -> O=C(O)c1cccc(Cl)c1 + hydrogen bromide (Br)
Broken: C-Br in O=C(O)c1cccc(Br)c1 342.1, Cl-H in hydrogen chloride (Cl) 431.1
Formed: C-Cl in O=C(O)c1cccc(Cl)c1 404.2, Br-H in hydrogen bromide (Br) 364.7
ΔH = 773.2 - 768.9 = 4.3 kJ/mol

O=C(O)c1cccc(C(F)(F)F)c1 + hydrogen chloride (Cl) -> O=C(O)c1cccc(Cl)c1 + fluoroform (FC(F)F)
Broken: C-C in O=C(O)c1cccc(C(F)(F)F)c1 460.3, Cl-H in hydrogen chloride (Cl) 431.1
Formed: C-Cl in O=C(O)c1cccc(Cl)c1 404.2, C-H in fluoroform (FC(F)F) 446.1
ΔH = 891.4 - 850.3 = 41.1 kJ/mol

-----

# Conformers (computed, gas phase, atoms numbered as in the SMILES, hydrogens last, machine-learned potential, ±0.1 kcal/mol)

## C[C@](C#C[C@]12CC[C@@H]1CC[C@@H]2CN)(CB(O)O)Oc1nn[nH]n1

| conformer | shape | energy above the lowest (kcal/mol) |
| --- | --- | --- |
| 1 | C10-C11-C12-N13 66°; C11-C12-N13-H39 -178°; C1-C2-C14-B15 -68°; C2-C14-B15-O16 -91°; C14-B15-O16-H43 7°; hydrogen bond O16-H···N20 2.00 Å | 0.00 |
| 2 | C10-C11-C12-N13 -178°; C11-C12-N13-H39 67°; C1-C2-C14-B15 -63°; C2-C14-B15-O16 -26°; C14-B15-O16-H43 0° | 0.19 |
| 3 | C10-C11-C12-N13 63°; C11-C12-N13-H39 -169°; C1-C2-C14-B15 -69°; C2-C14-B15-O16 -92°; C14-B15-O16-H43 6°; hydrogen bond O16-H···N20 2.01 Å | 0.19 |
| 4 | C10-C11-C12-N13 -179°; C11-C12-N13-H39 -177°; C1-C2-C14-B15 161°; C2-C14-B15-O16 -48°; C14-B15-O16-H43 17° | 4.00 |
| 5 | C10-C11-C12-N13 60°; C11-C12-N13-H39 62°; C1-C2-C14-B15 73°; C2-C14-B15-O16 -65°; C14-B15-O16-H43 180° | 4.28 |

## CC(C)c1ccc2cc(O)oc2c1

| conformer | shape | energy above the lowest (kcal/mol) |
| --- | --- | --- |
| 1 | C1-C2-C4-C5 117°; C8-C9-O10-H24 -179° | 0.00 |
| 2 | C1-C2-C4-C5 -63°; C8-C9-O10-H24 179° | 0.03 |
| 3 | C1-C2-C4-C5 118°; C8-C9-O10-H24 -1° | 0.92 |
| 4 | C1-C2-C4-C5 -62°; C8-C9-O10-H24 0° | 0.96 |

## CN(/C=C/CN)CN

| conformer | shape | energy above the lowest (kcal/mol) |
| --- | --- | --- |
| 1 | C1-N2-C3-C4 -7°; C3-C4-C5-N6 -124°; C4-C5-N6-H16 64°; C1-N2-C7-N8 -67°; N2-C7-N8-H20 63° | 0.00 |
| 2 | C1-N2-C3-C4 7°; C3-C4-C5-N6 -116°; C4-C5-N6-H16 62°; C1-N2-C7-N8 67°; N2-C7-N8-H20 -63° | 0.04 |
| 3 | C1-N2-C3-C4 -8°; C3-C4-C5-N6 -120°; C4-C5-N6-H16 -66°; C1-N2-C7-N8 -67°; N2-C7-N8-H20 -56° | 0.20 |
| 4 | C1-N2-C3-C4 152°; C3-C4-C5-N6 123°; C4-C5-N6-H16 177°; C1-N2-C7-N8 -71°; N2-C7-N8-H20 64° | 1.05 |
| 5 | C1-N2-C3-C4 8°; C3-C4-C5-N6 -110°; C4-C5-N6-H16 -64°; C1-N2-C7-N8 63°; N2-C7-N8-H20 73° | 1.37 |
'''

    Reminded? That's unusual. Usually they just remove the family guardian and put in a third-party right away.

  4. You're absolutely right, Thelma.

  5. ".....Court officials reminded him repeatedly that he could not take money out of the accounts, but say the withdrawals continued....."

    Here is part of the problem ~ court officials 'reminded' the thief? The withdrawals continued? What?

    I presume Dale Schick Jr didn't understand there are consequences' he had his own agenda. Pay the money back and then prison time is in order here to send a message.

    If a lawyer or professional guardian were to do this, the oversite folks would use terms as 'over billing' misaprporiation of funds with no consequences.

    In addition, keep in mind State of Wisconsin guardianship cases are off the radar, all case files are closed/sealed. Which is a recipe for exploitation.

  6. What he did was awful, but in reality, it pales to what the pros do.

  7. wrong is wrong family member or non family member lying and embezzling over billing fraudulent billing is theft leaving the ward the victim impoverished needing Medicaid and having his/her life destroyed by a system that should be protecting = FAILURE

Pasted in at this point: simulation data
/*
**Reaction enthalpies from bond strengths (calculated, gas phase, 298.15 K, bond dissociation enthalpies in kJ/mol, machine-learned potential, ±2 kJ/mol)**

C=CCNCBr + ClCl (chlorine) → C=CCNCl + ClCBr: ΔH 30.1 kJ/mol
  broken: N-C in C=CCNCBr 372.1, Cl-Cl in ClCl (chlorine) 242.0
  formed: N-Cl in C=CCNCl 251.2, C-Cl in ClCBr 332.8

C#CCC(C#C)N=O + CCl (chloromethane) → C (methane) + C#CCC(Cl)(C#C)N=O: ΔH -9.5 kJ/mol
  broken: H-C in C#CCC(C#C)N=O 282.7, C-Cl in CCl (chloromethane) 349.7
  formed: H-C in C (methane) 438.0, C-Cl in C#CCC(Cl)(C#C)N=O 203.9

-----

Calculated conformers of COc1ccc(CC(=O)N(C)CO)cc1 (gas phase, atoms numbered as in the SMILES, hydrogens last, machine-learned potential, ±0.4 kJ/mol)

conformer: shape | ΔE (kJ/mol)
1: C1-O2-C3-C4 178°; C5-C6-C7-C8 -136°; C6-C7-C8-O9 -107°; C7-C8-N10-C11 -173°; C8-N10-C12-O13 -93° | 0.00
2: C1-O2-C3-C4 1°; C5-C6-C7-C8 -131°; C6-C7-C8-O9 -106°; C7-C8-N10-C11 -173°; C8-N10-C12-O13 -95° | 0.17
3: C1-O2-C3-C4 0°; C5-C6-C7-C8 -45°; C6-C7-C8-O9 99°; C7-C8-N10-C11 19°; C8-N10-C12-O13 -67°; hydrogen bond O13-H···O9 2.25 Å | 1.39
4: C1-O2-C3-C4 1°; C5-C6-C7-C8 -133°; C6-C7-C8-O9 -98°; C7-C8-N10-C11 -19°; C8-N10-C12-O13 68°; hydrogen bond O13-H···O9 2.26 Å | 1.94
5: C1-O2-C3-C4 -179°; C5-C6-C7-C8 48°; C6-C7-C8-O9 -113°; C7-C8-N10-C11 9°; C8-N10-C12-O13 -70°; hydrogen bond O13-H···O9 2.23 Å | 3.56

-----

## Enthalpies of isomers (computed, isolated molecules, 298.15 K)

### C15H28N4O4S (±1 kcal/mol)

| isomer | ΔH relative to the lowest isomer listed (kcal/mol) |
| --- | --- |
| C=C[C@@]1(N[C@H](CCO[C@@H]2CCS[C@@H](N(C)C)C2)[N+](=O)[O-])CCON1 | 93.5 |
| CO[C@@]12C[C@@H](NCNO)N[C@@H](S)[C@](O)(C(C)(C)C)[C@]1(C#N)[C@@H](O)C2 | 41.9 |
| CO[C@@H]1C[C@@H](C[C@@H](CCO)C(C)(C)c2nn[nH]n2)C[C@H]1S(C)(=O)=O | 0.0 |

### C10H11NO2S (±0.6 kcal/mol)

| isomer | ΔH relative to the lowest isomer listed (kcal/mol) |
| --- | --- |
| CSc1cc2c(cc1[N+](=O)[O-])CCC2 | 46.3 |
| O=[N+]([O-])c1ccc2c(c1)CCCCS2 | 40.5 |
| O=C[C@@H]1CSCc2cccc(NO)c21 | 23.6 |
| C=Cc1cc(C=C)nc(S(C)(=O)=O)c1 | 17.6 |
| O=C(c1ccccn1)[C@@H]1CCSCO1 | 0.0 |

### C9H15FO (±0.2 kcal/mol)

| isomer | ΔH relative to the lowest isomer listed (kcal/mol) |
| --- | --- |
| C=CO[C@@H](F)/C=C\C(C)(C)C | 4.8 |
| C=CO[C@@H](F)/C=C/C(C)(C)C | 0.0 |

### C4H7FO2S (±0.18 kcal/mol)

| isomer | ΔH relative to the lowest isomer listed (kcal/mol) |
| --- | --- |
| C[S@@](=O)/C=C\[C@@H](O)F | 1.9 |
| C[S@@](=O)/C=C\[C@H](O)F | 1.0 |
| C[S@@](=O)/C=C/[C@H](O)F | 0.3 |
| C[S@@](=O)/C=C/[C@@H](O)F | 0.0 |

### C8H11F3O (±0.2 kcal/mol)

| isomer | ΔH relative to the lowest isomer listed (kcal/mol) |
| --- | --- |
| FC(F)(F)O[C@@H]1C[C@@H]1C1CCC1 | 0.8 |
| FC(F)(F)O[C@@H]1C[C@H]1C1CCC1 | 0.0 |

### C7H10N2O3 (±0.2 kcal/mol)

| isomer | ΔH relative to the lowest isomer listed (kcal/mol) |
| --- | --- |
| C=C[C@@H](O/C=C\C(N)=O)C(N)=O | 0.2 |
| C=C[C@@H](O/C=C/C(N)=O)C(N)=O | 0.0 |

### C15H20F3N (±0.8 kcal/mol)

| isomer | ΔH relative to the lowest isomer listed (kcal/mol) |
| --- | --- |
| CC(C)(C)c1ccc(C(F)(F)F)c(CNC2CC2)c1 | 29.2 |
| C[C@@H](Nc1ccc(C(F)(F)F)cc1)C1CCCCC1 | 0.0 |

### C12H16N4O3 (±0.3 kcal/mol)

| isomer | ΔH relative to the lowest isomer listed (kcal/mol) |
| --- | --- |
| O=C(Nc1nnc2c(n1)CCO2)[C@@H]1CCC[C@@H]1CO | 1.9 |
| O=C(Nc1nnc2c(n1)CCO2)[C@@H]1CCC[C@H]1CO | 0.0 |
*/
Back to the text.

  8. Looks like Dale Schick Jr. has some seedy company and he should have done some quick research before he took money that did not belong to him.

    In addition, prosecutors might want to refresh their memories and check out how former WI Attorney General Peg Lautenschlager took swift action against a fiduciary who thought she could get away with fooking the court and the family Simane left her ward with $00.00 in less than 60 days and then took money from the family for burial expenses.

    Assistant Attorney General Barbara Oswald along with the WI DOJ Special Agents convicted Kathleen A. Simane the temporary guardian who did the time; she was justly punished she served 2 years in state prison sentence with 2 - 10 year consecutive sentences imposed and stayed for theft by bailee and false swearing (lying to the court does have consequences) with other charges with court ordered restitution.

    State of Wisconsin vs. Kathleen A Simane

    Rock County Case: 2005CF000301
